# Given
/*
Lowest-energy products of mixtures of solids, 0 K (computed)

Li2Te + Y2Te3: no products of lower energy found
Co2S3 + 6 K -> 2 Co + 3 K2S   -201 ± 9 kcal/mol
2 BeO + Rb2O -> Rb2Be2O3   -17 ± 3 kcal/mol
UO3 + 2 Nd -> U + Nd2O3   -135 ± 3 kcal/mol
5 SrO + Tc2O7 -> 3 SrO2 + 2 SrTcO3   -34 ± 7 kcal/mol
Hg2F2 + Ba -> 2 Hg + BaF2   -173 ± 2 kcal/mol
SbF3 + Al -> Sb + AlF3   -139 ± 2 kcal/mol
3 Rb2Te + Sb2Te3 -> 2 Sb + 6 RbTe   -22 ± 12 kcal/mol
NaCl + CuCl2: no products of lower energy found
6 MgF2 + 7 Ho -> 4 HoF3 + 3 Mg2Ho   -32 ± 11 kcal/mol


CeTe2 + 2 Ba -> Ce + 2 BaTe   −87 ± 4 kcal/mol
3 CuS + 2 Sc -> 3 Cu + Sc2S3   −216 ± 6 kcal/mol
DyF3 + ThF4: no products of lower energy found
3 Hg2I2 + 2 Sc -> 6 Hg + 2 ScI3   −157 ± 6 kcal/mol
RuCl3 + BeCl2: no products of lower energy found
NdN + NH3: no products of lower energy found
3 GeBr2 + 2 Tb -> 3 Ge + 2 TbBr3   −254 ± 5 kcal/mol
HfSe2 + SiSe2: no products of lower energy found
Gd2S3 + Yb2S3: no products of lower energy found
EuBr2 + Hg2Br2: no products of lower energy found
*/

# Exercise
Write out the material above again, unchanged.

# Solution
Lowest-energy products of mixtures of solids, 0 K (computed)

Li2Te + Y2Te3: no products of lower energy found
Co2S3 + 6 K -> 2 Co + 3 K2S   -201 ± 9 kcal/mol
2 BeO + Rb2O -> Rb2Be2O3   -17 ± 3 kcal/mol
UO3 + 2 Nd -> U + Nd2O3   -135 ± 3 kcal/mol
5 SrO + Tc2O7 -> 3 SrO2 + 2 SrTcO3   -34 ± 7 kcal/mol
Hg2F2 + Ba -> 2 Hg + BaF2   -173 ± 2 kcal/mol
SbF3 + Al -> Sb + AlF3   -139 ± 2 kcal/mol
3 Rb2Te + Sb2Te3 -> 2 Sb + 6 RbTe   -22 ± 12 kcal/mol
NaCl + CuCl2: no products of lower energy found
6 MgF2 + 7 Ho -> 4 HoF3 + 3 Mg2Ho   -32 ± 11 kcal/mol


CeTe2 + 2 Ba -> Ce + 2 BaTe   −87 ± 4 kcal/mol
3 CuS + 2 Sc -> 3 Cu + Sc2S3   −216 ± 6 kcal/mol
DyF3 + ThF4: no products of lower energy found
3 Hg2I2 + 2 Sc -> 6 Hg + 2 ScI3   −157 ± 6 kcal/mol
RuCl3 + BeCl2: no products of lower energy found
NdN + NH3: no products of lower energy found
3 GeBr2 + 2 Tb -> 3 Ge + 2 TbBr3   −254 ± 5 kcal/mol
HfSe2 + SiSe2: no products of lower energy found
Gd2S3 + Yb2S3: no products of lower energy found
EuBr2 + Hg2Br2: no products of lower energy found